Thursday, November 29, 2012

Thursday Thirteen

Thursday Thirteen - Thirteen Current Very Random Thoughts

1. I am very excited to get a gym membership again. I have really missed working out. Went yesterday with my G-Funk and she worked me good, man. Back is killing me!

2. Number one sounds very kinky.

3. This morning was rough. I'm really thankful that Chris is going to go with Timmy tomorrow morning so I don't have to do it again.

4. Every time someone passes away I miss my angels in heaven even more. Today I'm finding myself thinking about Betsy and Amber a lot more - two young woman who were taken to Heaven way too soon. Miss them more and more all the time and wonder what their lives would be like.

5. I am so excited to get a Christmas Tree but at the same time I don't want one. I already have to chase kids out of rooms and off furniture, I am not looking forward to keeping little hands away from the tree.

6. I had two of the kids best buddies here yesterday. You'd think having five kids in the house would be crazy, but I enjoy it. K&P were really helpful yesterday (when they weren't stealing my lemonade!). K helped me put away dishes and P helped me hang up Christmas lights.

7. Sometimes I feel like I'm always the one helping others out - like taking my mom shopping and things like that - and then I feel like no one helps me out in return. I know this isn't true - and the biggest reason for this is because I don't ask for help. Why is it so easy to offer help for others but it's so hard to ask for help when I need it? I really need to get over my pride and ask for help when I need something.

8. I really wanna know how it's possible for Natalie to pee all over the floor in front of the toilet but still poop in the potty at the same time.

<<<
Crystal structures (calculated, ±1.2 kcal/mol per atom)

Mg3Au
Space group P6_3/mmc (No. 194), 8 atoms in the conventional cell
Cell: a = 4.652 Å, c = 8.425 Å
Mg ×2 at 0.0000 0.0000 0.2500; neighbours 3 Au at 2.69 Å, 6 Mg at 3.06 Å
Mg ×4 at 0.3333 0.6667 0.9233; neighbours 4 Au at 2.75–3.06 Å, 7 Mg at 2.92–3.06 Å
Au ×2 at 0.3333 0.6667 0.2500; neighbours 11 Mg at 2.69–3.06 Å
Volume 78.9 Å³ per formula unit, formation energy -34 kcal/mol
Same arrangement of atoms: Mg3Hg, Mg3Ir, Mg3Pd, IrAl3

Mg13Au41
Space group P6_3/mcm (No. 193), 108 atoms in the conventional cell
Cell: a = 14.875 Å, c = 9.377 Å
Mg ×2 at 0.0000 0.0000 0.5000; neighbours 12 Au at 2.85 Å
Mg ×6 at 0.0000 0.5544 0.7500; neighbours 12 Au at 2.85–2.89 Å
Mg ×6 at 0.0000 0.2241 0.7500; neighbours 12 Au at 2.83–2.89 Å
Mg ×12 at 0.4465 0.2233 0.5000; neighbours 12 Au at 2.83–2.90 Å
Au ×4 at 0.6667 0.3333 0.5000; neighbours 3 Mg at 2.84 Å, 9 Au at 2.88 Å
Au ×6 at 0.0000 0.8901 0.7500; neighbours 8 Au at 2.83–2.87 Å, 4 Mg at 2.86–2.89 Å
Au ×12 at 0.2215 0.1107 0.5000; neighbours 8 Au at 2.85–2.87 Å, 4 Mg at 2.85–2.90 Å
Au ×12 at 0.8903 0.4452 0.5000; neighbours 8 Au at 2.83–2.88 Å, 4 Mg at 2.85 Å
Au ×12 at 0.5525 0.3311 0.7500; neighbours 3 Mg at 2.83–2.85 Å, 9 Au at 2.83–2.91 Å
Au ×12 at 0.6666 0.5559 0.7500; neighbours 4 Mg at 2.83–2.87 Å, 8 Au at 2.84–2.90 Å
Au ×12 at 0.3325 0.2214 0.7500; neighbours 8 Au at 2.83–2.87 Å, 4 Mg at 2.85–2.89 Å
Au ×12 at 0.0000 0.6683 0.5002; neighbours 4 Mg at 2.84–2.89 Å, 8 Au at 2.85–2.87 Å
Volume 898.5 Å³ per formula unit, formation energy -447 kcal/mol

* * *

# Relaxed crystal structures (calculated, machine-learned potential, ±1.5 kcal/mol per atom)

### Nd2Pd2Cd
Space group P4/mbm (No. 127), 10 atoms in the conventional cell
Cell: a = 7.722 Å, c = 3.827 Å
Nd ×4 at 0.6734 0.1734 0.5000
Cd ×2 at 0.0000 0.0000 0.0000
Pd ×4 at 0.1287 0.6287 0.0000
Volume 114.1 Å³ per formula unit, formation energy -90 kcal/mol
Same arrangement of atoms: Tm2Ni2Sn, Y2Au2In, La2Cu2In, MgPr2Cu2

### AcAu2Sn
Space group Fm-3m (No. 225), 16 atoms in the conventional cell
Cell: a = 7.285 Å
Ac ×4 at 0.5000 0.0000 0.5000
Sn ×4 at 0.0000 0.0000 0.5000
Au ×8 at 0.7500 0.2500 0.7500
Volume 96.6 Å³ per formula unit, formation energy -57 kcal/mol
Same arrangement of atoms: CeAu2Sn, LiLaHg2

### Lu20Os5I24
Space group P-1 (No. 2), 49 atoms in the conventional cell
Cell: a = 11.531 Å, b = 12.339 Å, c = 13.963 Å, α = 99.13 °, β = 107.49 °, γ = 108.52 °
Lu ×2 at 0.4926 0.0228 0.7081
Lu ×2 at 0.7390 0.9973 0.6434
Lu ×2 at 0.8150 0.1641 0.9004
Lu ×2 at 0.4778 0.2221 0.5749
Lu ×2 at 0.7243 0.1980 0.5110
Lu ×2 at 0.7963 0.4517 0.7131
Lu ×2 at 0.9812 0.2901 0.7602
Lu ×2 at 0.6302 0.3267 0.8520
Lu ×2 at 0.1193 0.5907 0.9008
Lu ×2 at 0.8695 0.6164 0.9684
Os ×1 at 0.5000 0.0000 0.5000
Os ×2 at 0.7075 0.2103 0.7087
Os ×2 at 0.9035 0.4057 0.9039
I ×2 at 0.2575 0.8226 0.7014
I ×2 at 0.7698 0.7681 0.5695
I ×2 at 0.6639 0.8923 0.8166
I ×2 at 0.3323 0.1808 0.7279
I ×2 at 0.9568 0.1192 0.5644
I ×2 at 0.6293 0.4024 0.4796
I ×2 at 0.0599 0.1209 0.8824
I ×2 at 0.6045 0.1659 0.9955
I ×2 at 0.0018 0.2285 0.1520
I ×2 at 0.3110 0.4650 0.9103
I ×2 at 0.0332 0.4842 0.6471
I ×2 at 0.5965 0.5381 0.7716
Volume 1724.3 Å³ per formula unit, formation energy -1296 kcal/mol

# Relaxed crystal structures (±0.05 eV per atom)

### Ba4Cu6Pr2O13
Space group Fmmm (No. 69), 100 atoms in the conventional cell
Cell: a = 7.715 Å, b = 7.865 Å, c = 23.549 Å
Ba ×16 at 0.7421 0.0000 0.9049; neighbours 9 O at 2.71–2.94 Å
>>>

9. Scratch that...I don't wanna know.

10. I think that of all my insane pet peeves and annoyances, being ignored is my number one. The kids are pros at this (as are a few other people I know).

11. I love writing. I'm glad that I've started to get back into blogging again even if it's not trendy anymore. It's a great way to work through my feelings and thoughts especially since I am really bad at talking about things. I am definitely an "internalizer" when it comes to "getting in touch with my feelings." This way I can write and get it out and move on. I may not be the best writer (I am always ending my sentences with prepositions) but who cares? What I'm saying is much more important than how I'm saying it.

12. I've had this awesome blog theme for a year now - I think I need a blog revamp soon. Maybe Buddy can help me with it again :)

13. I love the number 13. My boys and I are 13s.


Lesa said...

Sorry life is so sucky right now, things will get better. Ask for help when you need it, I have the same problem, I try to do too much on my own. Get a tree! I felt so wonderful when I got my tree up and its nice to sit in the living room at night ALONE looking at the tree all lit up. Gives me a sense of peace. Ofcourse then insanity sets in the next morning when the boys play catch with the ornaments...*sigh*

I would love to help you with a new theme, just pass me a note in cheese. :D


Lesha said...

lmfao I cant spell my own name....

Liza said...

wubbies you so much budy lesa :D hehehe!!! i will cheese you up later :D